Post by ferd on Feb 24, 2020 10:24:44 GMT -7
I heard the liberal elite shot down his rocket so he couldn't prove flat earthers right.
Post by salmon401 on Feb 24, 2020 10:31:36 GMT -7
I heard the liberal elite shot down his rocket so he couldn't prove flat earthers right. I heard it was the deep state.
Post by ferd on Feb 24, 2020 10:42:56 GMT -7
Definitely the lizard people
Post by senatooorofspace on Feb 24, 2020 13:42:58 GMT -7
The Lizard People ordered The Deep State to Order The Liberal Elite to do it...so you're all right.
Post by chronicircle on Feb 24, 2020 14:07:34 GMT -7
Post by Don Swifty on Feb 25, 2020 7:43:05 GMT -7
Post by Don Swifty on Feb 25, 2020 7:48:10 GMT -7
Post by deadphishbiscuits on Feb 25, 2020 8:20:10 GMT -7
So I'm all of them since university I did not graduate ?
I need some henny and a plan b
Post by salmon401 on Feb 25, 2020 12:43:57 GMT -7
“I’m not just crazy, I’m crazy like YOU! Give me money.”
Post by goodtimes on Feb 25, 2020 14:09:04 GMT -7
This dude was kinda cool but mostly crazy
I saw a good doc on him he ment well
Unfortunately being your own rocket man is probably more dangerous than free solo climbing. You can be the best until your dead
Post by flyinghellphish on Feb 25, 2020 15:38:47 GMT -7
so do they think all the other planets are also flat? or just this one?
Post by goodtimes on Feb 25, 2020 17:03:36 GMT -7
(a data listing from elsewhere)
/*
Relaxed crystal structures (computed, ±0.05 eV/atom)

### NaCeP2Se6
Space group P2_1/c (No. 14), 40 atoms in the conventional cell
Cell: a = 12.070 Å, b = 7.664 Å, c = 11.614 Å, β = 111.64 °
Na ×4 at 0.6412 0.3938 0.3751; neighbours 8 Se at 3.06–3.52 Å
Ce ×4 at 0.8434 0.8938 0.5882; neighbours 9 Se at 3.04–3.46 Å
P ×4 at 0.3070 0.3880 0.2529; neighbours 3 Se at 2.16–2.18 Å, 1 P at 2.22 Å
P ×4 at 0.8191 0.4012 0.7472; neighbours 3 Se at 2.17–2.20 Å, 1 P at 2.22 Å
Se ×4 at 0.3864 0.2997 0.4436; neighbours 1 P at 2.17 Å, 1 Ce at 3.04 Å, 2 Na at 3.25–3.52 Å
Se ×4 at 0.1905 0.1797 0.1470; neighbours 1 P at 2.18 Å, 1 Na at 3.06 Å, 2 Ce at 3.08–3.30 Å
Se ×4 at 0.5859 0.9998 0.3413; neighbours 1 P at 2.16 Å, 2 Na at 3.07–3.09 Å, 1 Ce at 3.46 Å
Se ×4 at 0.0510 0.4737 0.3187; neighbours 1 P at 2.20 Å, 2 Ce at 3.09–3.12 Å
Se ×4 at 0.2958 0.7932 0.3743; neighbours 1 P at 2.17 Å, 1 Ce at 3.05 Å, 2 Na at 3.08–3.34 Å
Se ×4 at 0.0926 0.8063 0.5627; neighbours 1 P at 2.19 Å, 2 Ce at 3.15–3.20 Å, 1 Na at 3.39 Å
Volume 249.6 Å³ per formula unit, formation energy -0.933 eV/atom

### NaCe5S8
Space group I-4 (No. 82), 28 atoms in the conventional cell
Cell: a = 8.563 Å, c = 8.578 Å
Na ×2 at 0.0000 0.5000 0.7500; neighbours 8 S at 2.89–3.14 Å
Ce ×8 at 0.2479 0.8703 0.8793; neighbours 8 S at 2.84–3.09 Å
Ce ×2 at 0.0000 0.0000 0.5000; neighbours 8 S at 2.87–3.03 Å
S ×8 at 0.5743 0.6738 0.2981; neighbours 5 Ce at 2.87–3.07 Å, 1 Na at 2.89 Å
S ×8 at 0.9244 0.6796 0.4397; neighbours 5 Ce at 2.84–3.09 Å, 1 Na at 3.14 Å
Volume 314.5 Å³ per formula unit, formation energy -2.371 eV/atom

### NaCeS2
Space group R-3m (No. 166), 12 atoms in the conventional cell
Cell: a = 4.140 Å, c = 19.707 Å
Na ×3 at 0.3333 0.6667 0.1667; neighbours 6 S at 2.95 Å
Ce ×3 at 0.6667 0.3333 0.3333; neighbours 6 S at 2.85 Å
S ×6 at 0.6667 0.3333 0.0788; neighbours 3 Ce at 2.85 Å, 3 Na at 2.95 Å
Volume 97.5 Å³ per formula unit, formation energy -2.102 eV/atom

### NaCe2Se3
Space group Immm (No. 71), 12 atoms in the conventional cell
Cell: a = 4.202 Å, b = 5.954 Å, c = 12.758 Å
Na ×2 at 0.5000 0.0000 0.5000; neighbours 6 Se at 2.98–3.00 Å
Ce ×4 at 0.0000 0.5000 0.6641; neighbours 6 Se at 2.97–3.01 Å
Se ×2 at 0.5000 0.5000 0.5000; neighbours 4 Ce at 2.97 Å, 2 Na at 2.98 Å
Se ×4 at 0.0000 0.0000 0.6675; neighbours 4 Ce at 2.98–3.01 Å, 2 Na at 3.00 Å
Volume 159.6 Å³ per formula unit, formation energy -2.013 eV/atom

### NaCeTl2
Space group Fm-3m (No. 225), 16 atoms in the conventional cell
Cell: a = 7.581 Å
Na ×4 at 0.5000 0.5000 0.0000; neighbours 8 Tl at 3.28 Å, 6 Ce at 3.79 Å
Ce ×4 at 0.0000 0.0000 0.5000; neighbours 8 Tl at 3.28 Å, 6 Na at 3.79 Å
Tl ×8 at 0.7500 0.7500 0.7500; neighbours 4 Ce at 3.28 Å, 4 Na at 3.28 Å
Volume 108.9 Å³ per formula unit, formation energy -0.360 eV/atom

### CeNbO4
Space group I4_1/a (No. 88), 24 atoms in the conventional cell, origin choice 2
Cell: a = 5.341 Å, c = 11.416 Å
Ce ×4 at 0.0000 0.7500 0.8750; neighbours 8 O at 2.46 Å
Nb ×4 at 0.5000 0.2500 0.8750; neighbours 4 O at 1.86 Å
O ×16 at 0.7443 0.4150 0.9622; neighbours 1 Nb at 1.86 Å, 2 Ce at 2.46 Å
Volume 81.4 Å³ per formula unit, formation energy -3.411 eV/atom

### CeNb3O9
Space group C2 (No. 5), 104 atoms in the conventional cell
Cell: a = 17.354 Å, b = 7.846 Å, c = 11.061 Å, β = 108.81 °
Ce ×2 at 0.0000 0.5100 0.0000; neighbours 12 O at 2.47–2.98 Å
Ce ×2 at 0.5000 0.5081 0.0000; neighbours 12 O at 2.45–3.07 Å
Ce ×4 at 0.8341 0.4830 0.6686; neighbours 12 O at 2.44–3.21 Å
*/
I just saw a quote about that^
I guess they say mars is proven to be round because it has been seen.
The earth has never been seen.
So flat earthers dont believe people have been to the moon OR the space station OR believe in satellites!?
Post by bear on Feb 25, 2020 18:09:03 GMT -7
Lunar landing was faked bro
Post by flyinghellphish on Feb 25, 2020 19:06:49 GMT -7
I just saw a quote about that^ I guess they say mars is proven to be round because it has been seen. The earth has never been seen. So flat earthers dont believe people have been to the moon OR the space station OR believe in satellites!? they must be very stupid.
Post by treetophigh on Sept 9, 2021 7:13:59 GMT -7
I have a FB friend that used to cover most all the various music offerings throughout the Chicago region each day in a past, particularly tthe jam and associated scene (Big Blotto head).
Anyway, he is flat earth, antivax, all sorts of weird shit. This was his post today...
"No legitimate flat Earthers talk about an "edge" to the Earth. We only know about the portion between the North Pole, and the Southern Extremities. We don't know what may lay beyond the "Antarctic ice wall". For all we know it could just keep on being flat for eternity. Also it's an international treaty signed by the main world super powers that "guards" the Antarctic ice wall, NASA just pretends to go into "space". According to the Heliocentric theory, total Lunar eclipses are caused by the Earth's shadow from the Sun. Which would mean the Sun, the Earth and the Moon would have to be lined up in a perfect syzygy. Yet a bunch of them have happened in the past, and continue to happen today, when you can see both the Sun and the eclipsing Moon from the same vantage point on Earth. The heliocentric theory tries to explain this away by telling us this is just an optical illusion. In other words, the Sun is actually behind the Earth from your view, even though you can see it in the sky for yourself. Past civilizations have suggested that total Lunar eclipses are caused by another celestial luminary that we can't see until it's blocking the moon, but this all seems to be unproven conjecture so far. All we know is we need to come up with a better theory as to what causes this phenomenon than it being the result of the Earth's shadow as cast by the Sun. The Sun rotates around the North Star, just like the Moon does. It goes in an East to West path, getting closer to the North pole during our summers, and closer to the Antarctic ice wall during our winters. Everyone on Earth agreed the Earth was a motionless flat plane with the Sun, Moon, Stars, and Wandering Stars (which the Heliocentric theory labels as "Planets") revolving around the North pole before Nicolaus Copernicus came along and suggested that even though it appears that way, it really wasn't. At the time, everyone just assumed he was the town idiot. All observable physics indicate that water would just fly off of a spinning, spherical Earth. The theory of "Gravity" has never once been demonstrated, and therefore remains unproven. To this day, nobody has ever managed to produce a single example of mass attracting mass on the virtue of it's mass alone. The heliocentric theory explains this away by saying that we are just too small to be able to measure it, and it only works with objects as big or bigger than the Moon or the Earth. This is "hearsay", not "science". Sir Issac Newton got hit in the head with an apple, and came up with the theory of Gravity to explain how the oceans would be held to a spherical Earth, but at the end of the day, you can't prove one un-measurable theory with another un-measurable theory. So once again, everyone assumed these round Earthers were off their rocker. The idea that the sensation of weight is caused by the Earth being propelled upwards was put forth by the farcical "Flat Earth Society" You may remember them from such tweets as: "The Flat Earth Society has members all around the Globe." They go on to explain that the Earth is actually on the back of a giant turtle, with rockets for legs. Of course they are just morons, and don't represent legitimate flat Earth positions. I happen to be associated with the "Flat Earth -Research- Society", and we don't say stupid shit like this. We have not been able to measure -any- movement in the Earth aside from seismic activity. The sensation of "weight" and the way things fall (or rise) have always been perfectly explained by relative density. Denser things will fall through less dense things, which will cause less dense things to rise, until settling accordingly. The Earth is the sediment at the bottom of the air, just like the sand is the sediment at the bottom of the ocean. This video's insistence that we wouldn't be able to get to the outer ice wall because of "Gravity" causing us to "fall sideways instead of down, making trees grow diagonally, or causing all the water and air to "fall" to the Arctic center is simply ludicrous, because again, Gravity doesn't exist. They go on to talk about all of the layers of the spherical Earth, including the molten iron core that they say generates the magnetic field that surrounds the Earth. But the deepest anyone has ever dug into the Earth's surface is the Kola Superdeep Borehole in Russia, which managed to drill just under 8 miles into the ground. That's not even deep enough to penetrate the Earth's outer crust, let alone verify all the other layers they claim to exist. Nobody has ever managed to make a spherical magnet that behaves in the way that the heliocentric theory suggest the Earth's magnetic field works. What we have been able to make are flat, circular magnets with a north pole at the center, and a negatively charged outer rim (like you will find in speakers), just as things appear to work here on Earth. Compasses only work when you hold them level to the ground, because you have to point it at the magnetic source. If we really were on a spherical Earth, you would have to point the compass down more and more as you got closer to the equator, which you obviously do not have to do. The jackasses in this video suggest that without their heliocentric model, all our air would just fly off into space, which is actually what would happen in their model, because they insist our atmosphere ends where the "vacuum" of "space" begins. Without some kind of barrier between this alleged vacuum and our atmosphere, it would be sucked right into that vacuum. On a flat Earth model, the oceans are contained within the Antarctic ice wall, and relative density causes them to reach a perfectly flat level. This is why builders use liquid in their leveling tools to figure out how to make their buildings level. The Sun and Moon are about the same size, and rotate above the flat plane at around the same height. Due to the limits of human vision, we can't see them when they get too far away. As they get further away, they appear to get lower and lower in the sky, not unlike a series of street lights that appear to get smaller and closer to the street the further down you look. Eventually the Sun and the Moon get far enough away, that they disappear from view completely. They appear to disappear bottoms-first, because of the distortion introduced into the image by the flat plane itself. You can prove this is the case by watching the Sun "set" with your naked eyes, at which point you can zoom it back into view with a good telescope or a camera with a good zoom lens. It will actually appear to rise back up into the sky as you zoom in on it. Even with the best telescopes however, we can't just keep zooming indefinitely, and the Sun will eventually be too far to be seen all together. This is what causes the day/night cycle, time zones, etc. There is no reason to assume the Sun orbits behind the underside (if there even is an underside) of the Earth. In a sad attempt to pretend they care about "science" they take their assumption that the Sun is really ridiculously larger than it appears to then postulate that if the Sun were really as big as it appears, it wouldn't be big enough to keep us warm. As if the reason it's keeping us warm is because we are assuming it's much bigger than it actually appears. 😃 NASA fully admits that their pictures of the globe Earth are "photo-shopped, because they have to be." Their words, not ours. GPS devices work by triangulating signals off of ground based cell towers. And a doughnut shaped Earth, had not occurred to us dude. Please let me know if I've left anything here unanswered."
Post by ferd on Sept 9, 2021 7:20:58 GMT -7
Not reading all of that...but wow.
+++
# Relaxed crystal structure (computed, machine-learned potential, ±0.05 eV/atom)

Tm2PtCu
Space group Fm-3m (No. 225), 16 atoms in the conventional cell
Cell: a = 6.805 Å
Tm ×8; neighbours 4 Pt at 2.95 Å, 4 Cu at 2.95 Å, 6 Tm at 3.40 Å
Cu ×4; neighbours 8 Tm at 2.95 Å
Pt ×4; neighbours 8 Tm at 2.95 Å
Volume 78.8 Å³ per formula unit, formation energy -0.786 eV/atom
Same arrangement of atoms: Yb2AuGe, Sc2ZnAl, Sm2ZnIn, Ac2CuGe

* * *

Reactions of Bi2O3 with oxides of the lanthanides (calculated, ±0.08 eV)

element  reaction                  energy per formula unit of product (eV)
La       La2O3 + Bi2O3 ⟶ 2 LaBiO3  0.17
Dy       Dy2O3 + Bi2O3 ⟶ 2 DyBiO3  0.24
Ho       Ho2O3 + Bi2O3 ⟶ 2 HoBiO3  0.03
Er       Er2O3 + Bi2O3 ⟶ 2 ErBiO3  0.13
Tm       Tm2O3 + Bi2O3 ⟶ 2 TmBiO3  0.14
Yb       Yb2O3 + Bi2O3 ⟶ 2 YbBiO3  0.20

Reactions of Bi2O3 with oxides of the 3d metals (±1.9 kcal/mol)

| element | reaction | reaction energy per formula unit formed (kcal/mol) |
| --- | --- | --- |
| Sc | Sc2O3 + Bi2O3 ⟶ 2 ScBiO3 | 2 |
| Cr | Cr2O3 + Bi2O3 ⟶ 2 CrBiO3 | 1 |
| Fe | Fe2O3 + Bi2O3 ⟶ 2 FeBiO3 | 1 |

Reactions of GeO2 with oxides of group 13 (±18 kJ/mol)

| element | reaction | reaction energy per formula unit formed (kJ/mol) |
| --- | --- | --- |
| Al | Al2O3 + 2 GeO2 -> Al2Ge2O7 | 24 |
| In | In2O3 + 2 GeO2 -> In2Ge2O7 | -5 |
| Tl | Tl2O3 + 2 GeO2 -> Tl2Ge2O7 | 3 |

Reactions of GeO2 with oxides of the lanthanides

element  reaction                   energy per formula unit of product (kJ/mol)  change in volume (%)
La       La2O3 + 2 GeO2 → La2Ge2O7  -163                                         14.0
Nd       Nd2O3 + 2 GeO2 → Nd2Ge2O7  -129                                         6.9
Sm       Sm2O3 + 2 GeO2 → Sm2Ge2O7  -113                                         7.9
Eu       Eu2O3 + 2 GeO2 → Eu2Ge2O7  -97                                          11.1
Gd       Gd2O3 + 2 GeO2 → Gd2Ge2O7  -105                                         6.4
Tb       Tb2O3 + 2 GeO2 → Tb2Ge2O7  -108                                         11.0
Dy       Dy2O3 + 2 GeO2 → Dy2Ge2O7  -116                                         -6.6
Ho       Ho2O3 + 2 GeO2 → Ho2Ge2O7  -118                                         -6.5
Er       Er2O3 + 2 GeO2 → Er2Ge2O7  -107                                         10.6
Tm       Tm2O3 + 2 GeO2 → Tm2Ge2O7  -102                                         10.5
Lu       Lu2O3 + 2 GeO2 → Lu2Ge2O7  -107                                         -5.9

Reactions of GeO2 with oxides of group 3 (±4 kcal/mol)

- Sc: reaction Sc2O3 + 2 GeO2 → Sc2Ge2O7, energy per formula unit of product -9 kcal/mol, change in volume -4.0 %
- Y: reaction Y2O3 + 2 GeO2 → Y2Ge2O7, energy per formula unit of product -28 kcal/mol, change in volume -6.7 %
- La: reaction La2O3 + 2 GeO2 → La2Ge2O7, energy per formula unit of product -39 kcal/mol, change in volume 14.0 %

Reactions of SiO2 with oxides of group 3 (±18 kJ/mol)

- Sc: reaction Sc2O3 + 2 SiO2 ⟶ Sc2Si2O7, reaction energy per formula unit formed −49 kJ/mol
- Y: reaction Y2O3 + 2 SiO2 ⟶ Y2Si2O7, reaction energy per formula unit formed −106 kJ/mol
- La: reaction La2O3 + 2 SiO2 ⟶ La2Si2O7, reaction energy per formula unit formed −192 kJ/mol
+++
Post by bussit on Sept 9, 2021 7:30:25 GMT -7
I read it. If this guy spent as much time understanding how the laws of physics work as he did thinking up reasons why the earth is flat, he might come to different conclusions. Because anything can be a conspiracy if you don't know how anything works
Post by salmon401 on Sept 9, 2021 7:54:05 GMT -7
I made it about half way thru, to the point of questioning gravity, then was done.
Post by SolarGarlic 🧀 on Sept 9, 2021 7:57:44 GMT -7
I didn’t read any of it but I will say I’ve been to a lot of Blotto shows and some of those people are freaks. And not in a fun way.
Post by treetophigh on Sept 9, 2021 8:07:56 GMT -7
The text is interrupted here by a table of results:
## Crystal structure (calculated, ±0.05 eV per atom)

### LiBaAl3H2P2O14
Space group Cm (No. 8), 46 atoms in the conventional cell
Cell: a = 12.910 Å, b = 6.581 Å, c = 7.438 Å, β = 121.56 °
Ba ×2 at 0.9946 0.0000 0.0042
Li ×2 at 0.7917 0.0000 0.4089
Al ×2 at 0.5051 0.5000 0.5125
Al ×4 at 0.7449 0.7299 0.5081
P ×2 at 0.7755 0.5000 0.8814
P ×2 at 0.7189 0.0000 0.1030
H ×2 at 0.8131 0.5000 0.3334
H ×2 at 0.6907 0.0000 0.6599
O ×2 at 0.8437 0.5000 0.1146
O ×2 at 0.6578 0.0000 0.8723
O ×2 at 0.6352 0.5000 0.7811
O ×2 at 0.8633 0.0000 0.2302
O ×4 at 0.8057 0.3133 0.7856
O ×4 at 0.6916 0.8144 0.2095
O ×2 at 0.8041 0.5000 0.4573
O ×2 at 0.6994 0.0000 0.5359
O ×4 at 0.9155 0.8809 0.6149
O ×4 at 0.5910 0.3844 0.4036
Volume 269.2 Å³ per formula unit, formation energy -53.07 eV per formula unit
Back to the text.
I didnt read it at all either, well beyond the Ice Wall and NASA never going past it or whatever, lol.